CRN Exclusive: Pure Storage CEO On Fast-Changing All-Flash Storage Business And Competing With Giants

All-Flash Star

As far as storage vendors go, Pure Storage is more of a midsize company. But when it comes to the all-flash storage business, the company sits squarely in the top five along with its much larger competitors including NetApp, Hewlett Packard Enterprise, IBM, and the leader, Dell EMC.

That Pure Storage can go toe-to-toe with its much larger competitors reflects its focus exclusively on all-flash storage, a fact CEO Scott Dietzen says is key because, unlike those competitors, it does not need to protect a legacy disk-based storage business because it never had one.

CRN recently sat down with Dietzen to discuss the company's business, future industry and company developments, and how to compete with storage industry giants.

Pure Storage is competing in a very competitive environment, especially against larger and longer-established storage vendors who have moved quickly into all-flash storage. What makes Pure Storage unique?

First of all, we're serving three markets at the same time. One market is cloud infrastructure. That's selling into Software-as-a-Service, consumer internet, and Infrastructure-as-a-Service providers. The second, new, market we're playing in is the edge, the Internet of Things, big data, analytics and deep learning. AI is one of the key themes that we see across that marketplace. And the third is traditional enterprise IT.

How do you compete in these markets?

[numbers from a calculation, not part of this page]
=====
# Effects of one substituent (calculated, gas phase, 298.15 K, machine-learned potential, ±0.6 kcal/mol)

## Addition of hydrogen cyanide to the carbonyl group with C#N

substituent	molecule	product	reaction enthalpy (kcal/mol)
acetoxy	CC(=O)OC(CC=O)COc1ccccc1	CC(=O)OC(COc1ccccc1)CC(O)C#N	-13.2
methylsulfonyl	CS(=O)(=O)C(CC=O)COc1ccccc1	CS(=O)(=O)C(COc1ccccc1)CC(O)C#N	-11.4
fluoromethyl	O=CCC(CF)COc1ccccc1	N#CC(O)CC(CF)COc1ccccc1	-12.6
chloromethyl	O=CCC(CCl)COc1ccccc1	N#CC(O)CC(CCl)COc1ccccc1	-11.2
2-hydroxyethyl	O=CCC(CCO)COc1ccccc1	N#CC(O)CC(CCO)COc1ccccc1	-12.0
H	O=CCCCOc1ccccc1	N#CC(O)CCCOc1ccccc1	-13.6

## Bond dissociation enthalpy

substituent	molecule	product	bond dissociation enthalpy (kcal/mol)
trimethylsilyl	C[Si](C)(C)CCOC(F)(F)F	C[Si](C)(C)C[CH]OC(F)(F)F + [H]	97.2
H	CCOC(F)(F)F	C[CH]OC(F)(F)F + [H]	98.8
acetoxy	CC(=O)OCCOC(F)(F)F	CC(=O)OC[CH]OC(F)(F)F + [H]	98.7
bromo	FC(F)(F)OCCBr	FC(F)(F)O[CH]CBr + [H]	95.8
carboxy	O=C(O)CCOC(F)(F)F	O=C(O)C[CH]OC(F)(F)F + [H]	99.6
vinyl	C=CCCOC(F)(F)F	C=CC[CH]OC(F)(F)F + [H]	99.2
methyl	CCCOC(F)(F)F	CC[CH]OC(F)(F)F + [H]	99.3

## Deprotonation enthalpy

substituent	molecule	product	deprotonation enthalpy (kcal/mol)
carboxy	O=C(CC1CC1)Nc1cccc(C(=O)O)c1	O=C([CH-]C1CC1)Nc1cccc(C(=O)O)c1	361.3
formyl	O=Cc1cccc(NC(=O)CC2CC2)c1	O=Cc1cccc(NC(=O)[CH-]C2CC2)c1	360.7
dimethylamino	CN(C)c1cccc(NC(=O)CC2CC2)c1	CN(C)c1cccc(NC(=O)[CH-]C2CC2)c1	366.7
methyl	Cc1cccc(NC(=O)CC2CC2)c1	Cc1cccc(NC(=O)[CH-]C2CC2)c1	366.1
methoxy	COc1cccc(NC(=O)CC2CC2)c1	COc1cccc(NC(=O)[CH-]C2CC2)c1	364.4
methylsulfonyl	CS(=O)(=O)c1cccc(NC(=O)CC2CC2)c1	CS(=O)(=O)c1cccc(NC(=O)[CH-]C2CC2)c1	357.4
cyano	N#Cc1cccc(NC(=O)CC2CC2)c1	N#Cc1cccc(NC(=O)[CH-]C2CC2)c1	357.2
hydroxymethyl	O=C(CC1CC1)Nc1cccc(CO)c1	O=C([CH-]C1CC1)Nc1cccc(CO)c1	363.5
H	O=C(CC1CC1)Nc1ccccc1	O=C([CH-]C1CC1)Nc1ccccc1	365.7
methylthio	CSc1cccc(NC(=O)CC2CC2)c1	CSc1cccc(NC(=O)[CH-]C2CC2)c1	362.9
mercapto	O=C(CC1CC1)Nc1cccc(S)c1	O=C([CH-]C1CC1)Nc1cccc(S)c1	362.8
acetamido	CC(=O)Nc1cccc(NC(=O)CC2CC2)c1	CC(=O)Nc1cccc(NC(=O)[CH-]C2CC2)c1	362.0
ethyl	CCc1cccc(NC(=O)CC2CC2)c1	CCc1cccc(NC(=O)[CH-]C2CC2)c1	365.7
nitro	O=C(CC1CC1)Nc1cccc([N+](=O)[O-])c1	O=C([CH-]C1CC1)Nc1cccc([N+](=O)[O-])c1	356.9
vinyl	C=Cc1cccc(NC(=O)CC2CC2)c1	C=Cc1cccc(NC(=O)[CH-]C2CC2)c1	364.4
ethynyl	C#Cc1cccc(NC(=O)CC2CC2)c1	C#Cc1cccc(NC(=O)[CH-]C2CC2)c1	362.8
aminomethyl	NCc1cccc(NC(=O)CC2CC2)c1	NCc1cccc(NC(=O)[CH-]C2CC2)c1	363.9
hydroxy	O=C(CC1CC1)Nc1cccc(O)c1	O=C([CH-]C1CC1)Nc1cccc(O)c1	363.5
isopropyl	CC(C)c1cccc(NC(=O)CC2CC2)c1	CC(C)c1cccc(NC(=O)[CH-]C2CC2)c1	366.3
bromo	O=C(CC1CC1)Nc1cccc(Br)c1	O=C([CH-]C1CC1)Nc1cccc(Br)c1	361.1
cyclopropyl	O=C(CC1CC1)Nc1cccc(C2CC2)c1	O=C([CH-]C1CC1)Nc1cccc(C2CC2)c1	364.6
carbamoyl	NC(=O)c1cccc(NC(=O)CC2CC2)c1	NC(=O)c1cccc(NC(=O)[CH-]C2CC2)c1	359.3
acetyl	CC(=O)c1cccc(NC(=O)CC2CC2)c1	CC(=O)c1cccc(NC(=O)[CH-]C2CC2)c1	360.3
fluoro	O=C(CC1CC1)Nc1cccc(F)c1	O=C([CH-]C1CC1)Nc1cccc(F)c1	362.3
tert-butyl	CC(C)(C)c1cccc(NC(=O)CC2CC2)c1	CC(C)(C)c1cccc(NC(=O)[CH-]C2CC2)c1	365.2
methoxycarbonyl	COC(=O)c1cccc(NC(=O)CC2CC2)c1	COC(=O)c1cccc(NC(=O)[CH-]C2CC2)c1	363.2
chloro	O=C(CC1CC1)Nc1cccc(Cl)c1	O=C([CH-]C1CC1)Nc1cccc(Cl)c1	361.7
trifluoromethyl	O=C(CC1CC1)Nc1cccc(C(F)(F)F)c1	O=C([CH-]C1CC1)Nc1cccc(C(F)(F)F)c1	359.6
acetoxy	CC(=O)Oc1cccc(NC(=O)CC2CC2)c1	CC(=O)Oc1cccc(NC(=O)[CH-]C2CC2)c1	363.0
amino	Nc1cccc(NC(=O)CC2CC2)c1	Nc1cccc(NC(=O)[CH-]C2CC2)c1	366.4
=====
-- end --

In the first two markets, we don't see our traditional competitors. Dell EMC, HPE, NetApp, IBM, their 25-year-old infrastructure designs are simply not credible for cloud computing, not credible for AI. They don't have the business model, they don't have the ease of use, and most of all they don't have the performance. If you put flash inside a system that was designed 25 years ago for mechanical [storage], you can't exploit all the parallelism that you have in flash. ... With our partner Nvidia, we won [a contract for] one of the premier deep learning AI platforms in the industry. That application is driving tens of Gigabytes per second of bandwidth, and millions of IOPs. And it's literally a nonstarter on any storage that wasn't designed entirely for flash. You can't retrofit the ability to do AI. You can't retrofit the ability to do cloud.

How about in the enterprise market?

We do face fierce competition in the enterprise portion of our business. But we're growing, while if you look over the trends of the last two years, our competitors are overall in decline. Dell EMC shrunk 17 percent year over year. NetApp did turn in its first quarter of growth, but they've been in two years of decline. They need to maintain that growth to show that they can acquire new customers rather than just shift their installed base. People are throwing away old FAS systems and adding all-flash FAS systems in their place. That's not growth. Growth is new customer acquisition. NetApp said that, for all-flash, they were attracting a new customer a day. We had five new customers a day.

What time period?

This is sustained. I don't know what [time period] theirs is over.

In that situation, they're serving mostly a shrinking installed base. So they're share-shifting a pie slice that's shrinking to all-flash. Now, it's stopped shrinking for the most recent quarter. Now the question is, does it stay? Or does it continue to shrink? I think the challenge they face is, they're not playing in cloud, and they're not playing in AI.

You say that NetApp is growing by shifting their existing customer base to new technology. Why is transitioning that base not a positive for NetApp?

I think it does fairly count for all-flash. They're selling more all-flash storage. We always knew that was going to happen. That more and more of the market was going to turn to all-flash. But [this shows they have] a growing business inside of a shrinking one. … What happens is, the competitors' margins have been continuing to decline. As their all-flash business has grown, their margins have been shrinking. We think that's reflective of their doing their all-flash business at very poor margins. Because their designs are inefficient. So they can't make enough money to support their current business models as the majority of their business turns to all-flash. I think that's what's happened to some of NetApp's competitors, and NetApp is at risk from the same thing.

But are NetApp's flash storage margins shrinking any faster than Pure Storage's? Or are you talking about their overall storage margins including flash decreasing?

One hundred percent of our business is all-flash. Our margins are at 65 [percent or] 66 percent. Our competitors are running margins well below that. And their margins have been declining.

You're talking about your competitors' all-flash business?

We don't know. As their all-flash business has ramped, their overall margins have dropped. You have to draw what conclusions you want from that.

I could see where this means their overall margins are decreasing because their disk-based business is taking a hit.

It's certainly possible.

Pure Storage says flash storage technology will not fit into older storage technologies. But companies like HPE and NetApp counter that their storage operating systems were designed to accept new technologies like flash without disruptions. How do you respond?

First, the way they use flash as their devices get bigger, they have no path to use 5-TB or 10-TB SSDs because they perform like mechanical disk inside their designs. You have to shed all of the SCSI, all of the SAS, all of the SATA, out of the storage. That's the easy part. That's about 20 percent of the work.

<<<
Bond dissociation enthalpy by substituent, calculated (isolated molecules, 298.15 K, from a machine-learned potential, ±2 kJ/mol):

substituent: molecule, product, bond dissociation enthalpy (kJ/mol)
nitro: O=[N+]([O-])CNS(=O)(=O)c1cccc(CO)c1, O=[N+]([O-])CN[S](=O)=O + OCc1c[c]ccc1, 371.3
methyl: CCNS(=O)(=O)c1cccc(CO)c1, CCN[S](=O)=O + OCc1c[c]ccc1, 354.7
formyl: O=CCNS(=O)(=O)c1cccc(CO)c1, O=CCN[S](=O)=O + OCc1c[c]ccc1, 358.6
amino: NCNS(=O)(=O)c1cccc(CO)c1, NCN[S](=O)=O + OCc1c[c]ccc1, 347.1
methoxy: COCNS(=O)(=O)c1cccc(CO)c1, COCN[S](=O)=O + OCc1c[c]ccc1, 354.2
methylsulfonyl: CS(=O)(=O)CNS(=O)(=O)c1cccc(CO)c1, CS(=O)(=O)CN[S](=O)=O + OCc1c[c]ccc1, 363.6
tert-butyl: CC(C)(C)CNS(=O)(=O)c1cccc(CO)c1, CC(C)(C)CN[S](=O)=O + OCc1c[c]ccc1, 355.8
ethyl: CCCNS(=O)(=O)c1cccc(CO)c1, CCCN[S](=O)=O + OCc1c[c]ccc1, 355.4
bromo: O=S(=O)(NCBr)c1cccc(CO)c1, O=[S](=O)NCBr + OCc1c[c]ccc1, 359.7
hydroxymethyl: O=S(=O)(NCCO)c1cccc(CO)c1, O=[S](=O)NCCO + OCc1c[c]ccc1, 356.7
H: CNS(=O)(=O)c1cccc(CO)c1, CN[S](=O)=O + OCc1c[c]ccc1, 353.8
trifluoromethyl: O=S(=O)(NCC(F)(F)F)c1cccc(CO)c1, O=[S](=O)NCC(F)(F)F + OCc1c[c]ccc1, 356.7

silyl: O=C(C[SiH3])OC(=O)CCF, O=[C]OC(=O)CCF + [CH2][SiH3], 374.2
H: CC(=O)OC(=O)CCF, [CH3] + O=[C]OC(=O)CCF, 381.6
benzyl: O=C(CCF)OC(=O)CCc1ccccc1, O=[C]OC(=O)CCF + [CH2]Cc1ccccc1, 384.0
bromo: O=C(CBr)OC(=O)CCF, O=[C]OC(=O)CCF + [CH2]Br, 361.1
methyl: CCC(=O)OC(=O)CCF, [CH2]C + O=[C]OC(=O)CCF, 380.0
chloromethyl: O=C(CCF)OC(=O)CCCl, O=[C]OC(=O)CCF + [CH2]CCl, 372.7
methylsulfonyl: CS(=O)(=O)CC(=O)OC(=O)CCF, [CH2]S(C)(=O)=O + O=[C]OC(=O)CCF, 378.3
aminomethyl: NCCC(=O)OC(=O)CCF, [CH2]CN + O=[C]OC(=O)CCF, 385.6
nitro: O=C(CCF)OC(=O)C[N+](=O)[O-], O=[C]OC(=O)CCF + [CH2][N+](=O)[O-], 351.6

methylsulfonyl: C=C(C)c1cc(S(C)(=O)=O)[nH]n1, C=C(C)C1=N[N]C(S(C)(=O)=O)=C1 + [H], 426.3
4-pyridyl: C=C(C)c1cc(-c2ccncc2)[nH]n1, C=C(C)C1=N[N]C(c2ccncc2)=C1 + [H], 404.2
4-cyanophenyl: C=C(C)c1cc(-c2ccc(C#N)cc2)[nH]n1, C=C(C)C1=N[N]C(c2ccc(C#N)cc2)=C1 + [H], 400.4
cyclopropyl: C=C(C)c1cc(C2CC2)[nH]n1, C=C(C)C1=N[N]C(C2CC2)=C1 + [H], 407.0
dihydroxyboryl: C=C(C)c1cc(B(O)O)[nH]n1, C=C(C)C1=N[N]C(B(O)O)=C1 + [H], 421.6
H: C=C(C)c1cc[nH]n1, C=C(C)C1=N[N]C=C1 + [H], 423.1
>>>

Eighty percent of the work is changing the data structures and algorithms so that you can drive lots of parallel access to the same device. With NVMe, you get 64,000 parallel queues into each device. Their storage was designed for parallelism across the devices, but not within devices. And that has got to change pretty dramatically.

I think an even harder change is to fit into the cloud. Cloud demands 100 percent DevOps. … Everything has got to be completely automated, and the surface area has got to be super simple.

You mentioned NVMe. While Pure Storage may be among the first to offer NVMe in all-flash arrays, competitors can be expected to follow soon, right?

Here's the problem: Once they declare it as the future, and say, 'Yes, we're going this way,' everyone that buys their product between now and then, they don't have investment protection. Everyone who's ever bought Pure Storage gets access to NVMe without having to rebuy anything they've already purchased. We always protect our customers' investment. For HPE, for NetApp, for IBM, for Dell EMC, every customer that buys between now and this NVMe future [will] have to throw everything away and rebuy everything again. So basically, part of the reason they're dancing and saying this is still three years off is because they're scared to death that people are going to say, 'Why should I buy something I know I'm going to have to throw away because you're not moving as fast as the rest of the industry?'

You mentioned NetApp not being able to add the latest SSDs to its systems. Wasn't NetApp the first to start shipping the high-capacity 15-TB SSDs?

The problem isn't that they can't ship large-capacity SSDs. The problem is, in their system, those large SSDs perform like mechanical disks because they're still using the same SCSI and SAS. So here's a simple way to think about it. When we got started with flash, the common form factor was 256 Gigabytes, right? Between that and a 15-TB SSD is 60X. If [I'm using] a straw and drinking out of this, and I increase this [capacity] 60-fold, and have the same straw, my ability to access what's inside of that device has shrunk dramatically. That's what's happening. You may have to replace the hardware and the software architecture to be able to accommodate the parallelism.

How about future technologies?

This is just the first start. What's coming next is TLC [triple-level cell]. And then QLC [quadruple-level cell]. You can't treat flash like a mechanical disk if you want to be able to use the most cost-effective flash in your device. You've got to change the way you write it. The whole reason [our competitors] use SSD form factors is that they didn't want to rewrite their software to manage the flash directly. They wanted to be able to treat it like it was a hard drive. That's the investment they all still have to make if they want to bring their new solutions forward to the new world.

And that's what Pure has done?

I would say only Google has more data center flash expertise in the world than Pure Storage has. And you see this with our DirectFlash modules for FlashArray, and with FlashBlade we're able to do things with flash that our competitors aren't able to.

Can you give an example?

In a 4U form factor, we get 15 GBs per second sustained bandwidth. We have seen legacy solutions [where] two racks can't deliver that much bandwidth. It's the ability to leverage all of the parallel paths into the flash that lets you do these modern things like deep learning and predictive analytics with much higher performance.

Where does flash fit in terms of cloud infrastructures, both private and public?

First of all, we sell to the cloud. We arm the Software-as-a-Service and the consumer internet providers to build their own cloud platforms. And that's again something that we don't have to compete with our traditional competitors because their technology is not credible in the cloud. Something we [just announced is technology] to make it easier for multi-cloud deployments, for a customer to run some of their applications in their own data center infrastructure but then seamlessly integrate with public cloud offerings. A classic use case is, you want to be able to take data and move it up to public clouds. You want to be able to do disaster recovery. If you have a data center that goes down, you want to be able to fail over to the public cloud.

What else?

Being able to move data back and forth and even schedule automatic policies for how data moves from container to container, to the cloud and out of the cloud. Those are services we added.

I would say where we're pushing the envelope way beyond the rest of the industry, though, is we're actually doing co-processing with the public cloud. [We have demonstrated] an edge application [where] we're running deep learning on the edge and then we're accessing Google's AI services in the cloud. So we run deep learning on the edge to select particular pieces of data to then ship up to the public cloud and run on Google. Google has the best AI in the world to do deeper learning … and collaborative processing between the Google cloud and Pure on the edge.

The ability to move data seamlessly between the cloud and on-premises, isn't that what NetApp is doing with its Data Fabric?

One difference is, we don't put our own software in the public cloud. We're not trying to provide a separate sandbox inside of AWS in order to receive our data. When we move data into AWS, we want it to be capable of working in the AWS native formats, and running on all of the AWS services. What we've consistently heard from customers is, 'If you're providing me a separate sandbox inside of AWS, then I'm not even at AWS. If I'm at AWS, I want to use AWS features. If I'm at Azure, I want to use Azure features. And if I'm at Google, I want to use Google features. Don't try to redefine what those clouds mean for me.'

Our legacy storage competitors are not fully grasping that. They're trying to extend their footprint into the cloud by providing a separate container for applications. That's not what their customers want. At least what our customers want.

How has the shortage of NAND memory components impacted Pure Storage's business?

It hasn't. We've not changed pricing. Product margins have stayed the same. We've maintained great growth. Customer satisfaction is sky-high.

How have you been able to get away without changing prices?

I would say we've had to be a bit more careful in how we discount. So we've not changed list pricing, but we've been careful in discounting in order to stay in our operating sweet spot. But we've had huge advantages. We multi-source our flash. We can use consumer-grade flash. And we have a two- to five-times data reduction of anyone else, so we get two- to five-times the value per flash cell. So you can argue that a constrained flash environment helps us because our competitors are much less efficient than we are. And so it impacts their business performance way more than ours.

When we look at the last quarter, Pure Storage's year-over-year growth is what?

North of 30 percent, in the most recent quarter.

+++
## Deprotonation enthalpies, computed (gas phase, 298.15 K, ±2 kJ/mol)

### CC(=O)Nc1cc(S)nc(C(C)C)c1

ion formed: atom; deprotonation enthalpy (kJ/mol)
- CC(=O)Nc1cc([S-])nc(C(C)C)c1: S; 1410.3
- CC(=O)[N-]c1cc(S)nc(C(C)C)c1: N; 1419.7
- [CH2-]C(=O)Nc1cc(S)nc(C(C)C)c1: C; 1501.0

### O=C(O)CC=CCCO

- O=C([O-])CC=CCCO: O; 1402.2
- O=C(O)[CH-]C=CCCO: C; 1465.2

-----

Bond dissociation enthalpy by substituent (computed, isolated molecules, 298.15 K, ±0.5 kcal/mol)

substituent	molecule	product	bond dissociation enthalpy (kcal/mol)
isopropyl	CC(C)CC(=O)C(O)CC(=O)O	CC(C)CC(=O)[CH]CC(=O)O + [OH]	89.0
2-furyl	O=C(O)CC(O)C(=O)Cc1ccco1	O=C(O)C[CH]C(=O)Cc1ccco1 + [OH]	89.7
carboxy	O=C(O)CC(=O)C(O)CC(=O)O	O=C(O)C[CH]C(=O)CC(=O)O + [OH]	90.2
4-methylphenyl	Cc1ccc(CC(=O)C(O)CC(=O)O)cc1	Cc1ccc(CC(=O)[CH]CC(=O)O)cc1 + [OH]	89.3
carboxymethyl	O=C(O)CCC(=O)C(O)CC(=O)O	O=C(O)C[CH]C(=O)CCC(=O)O + [OH]	88.6
H	CC(=O)C(O)CC(=O)O	CC(=O)[CH]CC(=O)O + [OH]	89.4

substituent	molecule	product	bond dissociation enthalpy (kcal/mol)
methoxy	COCNC(=O)NCNC(C)=O	COC[N]C(=O)NCNC(C)=O + [H]	105.8
aminomethyl	CC(=O)NCNC(=O)NCCN	CC(=O)NCNC(=O)[N]CCN + [H]	105.7
bromo	CC(=O)NCNC(=O)NCBr	CC(=O)NCNC(=O)[N]CBr + [H]	105.2
cyclopropyl	CC(=O)NCNC(=O)NCC1CC1	CC(=O)NCNC(=O)[N]CC1CC1 + [H]	103.7
H	CNC(=O)NCNC(C)=O	C[N]C(=O)NCNC(C)=O + [H]	103.0
hydroxymethyl	CC(=O)NCNC(=O)NCCO	CC(=O)NCNC(=O)[N]CCO + [H]	103.3
ethynyl	C#CCNC(=O)NCNC(C)=O	C#CC[N]C(=O)NCNC(C)=O + [H]	104.0
formyl	CC(=O)NCNC(=O)NCC=O	CC(=O)NCNC(=O)[N]CC=O + [H]	106.0
trifluoromethyl	CC(=O)NCNC(=O)NCC(F)(F)F	CC(=O)NCNC(=O)[N]CC(F)(F)F + [H]	104.8
cyano	CC(=O)NCNC(=O)NCC#N	CC(=O)NCNC(=O)[N]CC#N + [H]	104.3
methylsulfonyl	CC(=O)NCNC(=O)NCS(C)(=O)=O	CC(=O)NCNC(=O)[N]CS(C)(=O)=O + [H]	108.1
benzyl	CC(=O)NCNC(=O)NCCc1ccccc1	CC(=O)NCNC(=O)[N]CCc1ccccc1 + [H]	105.0
+++

And is that something you can sustain?

At our analyst day, we said we expect to maintain 30X percent year-over-year growth for the next three years. And we'll deliver … over $1 billion in revenue this year, and over $2 billion in 2020.

At what point do you see Pure Storage being a profitable company?

We've not officially stated this, but most analysts' models have us delivering profitability in Q4. We just missed it by a point-and-a-half in Q4 of last year.

Is that a big deal for you?

We'll see. There's a class of investor that wants to see a profitable business. So, I think as we cross over to profitability, we'll bring new investors on.

Anything missing on the software side to give Pure Storage at least the same capabilities as any of your competitors' offerings?

Replication for FlashBlade is the main significant gap. And it's something that we are working on.

When can we expect to hear more about replication on FlashBlade?

I'm not going to say anything now. [We just released] snapshots, and snapshots is a pre-requisite of replication.

What's next for Pure Storage?

Helping customers get ever more value from their data. We're really excited about the evolution of predictive analytics, real-time analytics, machine learning, and being able to mix and match on-line transaction processing with real-time analytics so even if data sets are changing really quickly you can still get those insights to help you change and optimize your data. That's the whole theme of data platform. It's not just storage. We're helping you get full value from your data. Deepening our value proposition. And making it easier to manage data through the life cycle as you're ingesting data that's changing really quickly, like Internet of Things. You're able to do real-time analysis on that data and make split-second decisions on how to better optimize your business.

I know that's vague. But we have learned not to tip our hand too much to our competitors about what we see as things that are going to differentiate us next year.
